Proper Credit: Prepare Now for Your Florida R&D Tax Credit Application

Cutting your corporation’s income tax liability can make the difference between a good year and a great year. This is particularly true for manufacturing and technology companies. Whether you’re a newly minted corporation or a well-established business, every saved dollar matters in uncertain economic times. If this describes your company, you might consider research and development (R&D) tax credits—and the State of Florida can help.

Among Florida’s incentives for businesses is the Corporate Income Tax Research and Development credit. If you have a target industry business that engages in research and development in the state, you may be eligible. Each year, Florida provides up to $9 million in corporate income tax credit for qualified research expenses incurred during the previous year. In 2020, 127 businesses benefitted from this program.

To take advantage of the Florida R&D tax credit, you should move fast. While applications don’t open until March of next year for 2020 expenses, the window to apply only lasts one week. So now is the time to start planning. Here’s what you need to know about the credits, whether your company is eligible, and how to apply.

Next comes simulation data. The article continues afterwards.
<<<
# GCu (Pm-3m), G = Eu, Tb, Dy, Ho and Tm (calculated, ±1.2 kcal/mol per atom)

| compound | a (Å) | G–Cu distance (Å) | formation energy from the elements (kcal/mol) |
| --- | --- | --- | --- |
| EuCu | 3.656 | 3.17 | -2 |
| TbCu | 3.461 | 3.00 | -10 |
| DyCu | 3.441 | 2.98 | -11 |
| HoCu | 3.424 | 2.97 | -11 |
| TmCu | 3.399 | 2.94 | -12 |

---

# ZGeN2 (Pna2_1), Z = Mn, Co, Ni, Cu and Zn (±0.05 eV per atom)

compound  a (Å)  b (Å)  c (Å)  energy of formation (eV per formula unit)
MnGeN2    5.490  6.671  5.241  -1.51
CoGeN2    5.436  6.445  5.156  -0.21
NiGeN2    5.285  6.663  5.041  0.15
CuGeN2    5.218  6.516  5.215  0.93
ZnGeN2    5.444  6.431  5.173  -1.45

---

# Hf3L (I4/mmm), L = Ge, Sn and Pb

compound,a (Å),c (Å),formation energy (eV per formula unit)
Hf3Ge,4.150,9.225,-1.22
Hf3Sn,4.286,9.371,-1.37
Hf3Pb,4.313,9.451,-0.60

---

# La3AlGS7 (P6_3), G = Ti, V, Mn, Fe, Co and Ni (±0.03 eV per atom)

compound,a (Å),c (Å),volume per formula unit (Å³),G–S distance (Å),formation energy from the elements (eV per formula unit)
La3AlTiS7,10.251,5.889,268.0,2.55,-25.29
La3AlVS7,10.169,5.966,267.1,2.53,-24.85
La3AlMnS7,10.211,5.980,270.0,2.58,-24.82
La3AlFeS7,10.188,5.939,266.9,2.53,-23.55
La3AlCoS7,10.139,5.979,266.1,2.50,-23.28
La3AlNiS7,10.106,5.989,264.9,2.47,-23.36

---

# MRh2Al (Fm-3m), M = Ti, Mn, Cu and Zn (±1.2 kcal/mol per atom)

compound: TiRh2Al, MnRh2Al, CuRh2Al, ZnRh2Al
a (Å): 6.058, 5.999, 5.907, 5.945
M–Rh distance (Å): 2.62, 2.60, 2.56, 2.57
formation energy (kcal/mol): -93, -70, -49, -77

---

# ARu2Ge (Fm-3m), A = Ti, Zr and Hf (±0.05 eV/atom)

| compound | a (Å) | volume per formula unit (Å³) | A–Ru distance (Å) | formation energy (eV/atom) |
| --- | --- | --- | --- | --- |
| TiRu2Ge | 6.023 | 54.6 | 2.61 | -0.746 |
| ZrRu2Ge | 6.215 | 60.0 | 2.69 | -0.672 |
| HfRu2Ge | 6.189 | 59.3 | 2.68 | -0.715 |

-----

## Relaxed crystal structures (computed, machine-learned potential, ±1.2 kcal/mol per atom)

Eu5Zr3S12
Space group P-62m (No. 189), 20 atoms in the conventional cell
Cell: a = 11.603 Å, c = 3.889 Å
Eu ×3 at 0.2825 0.2825 0.5000; neighbours 7 S at 2.82–2.89 Å
Eu ×2 at 0.6667 0.3333 0.5000; neighbours 9 S at 3.01–3.37 Å
Zr ×3 at 0.6732 0.6732 0.0000; neighbours 6 S at 2.53–2.62 Å
S ×6 at 0.7483 0.1896 0.0000; neighbours 1 Zr at 2.53 Å, 4 Eu at 2.82–3.01 Å
S ×3 at 0.8242 0.8242 0.5000; neighbours 2 Zr at 2.62 Å, 2 Eu at 2.87 Å
S ×3 at 0.5313 0.5313 0.5000; neighbours 2 Zr at 2.55 Å, 3 Eu at 2.89–3.37 Å
Volume 453.5 Å³ per formula unit, formation energy -959 kcal/mol
Same arrangement of atoms: Rb5Tm3I12, Rb5Tm3Br12, K5Tm3I12, Rb5Dy3I12

Sm4NiCd
Space group F-43m (No. 216), 96 atoms in the conventional cell
Cell: a = 13.607 Å
Sm ×16 at 0.8488 0.3488 0.3488; neighbours 3 Ni at 2.82 Å, 3 Cd at 3.43 Å, 9 Sm at 3.49–3.80 Å
Sm ×24 at 0.6901 0.0000 0.0000; neighbours 2 Ni at 2.81 Å, 2 Cd at 3.49 Å, 10 Sm at 3.61–3.66 Å
Sm ×24 at 0.0641 0.2500 0.2500; neighbours 2 Cd at 3.29 Å, 2 Ni at 3.49 Å, 10 Sm at 3.49–3.61 Å
Cd ×16 at 0.0792 0.0792 0.0792; neighbours 3 Cd at 3.05 Å, 9 Sm at 3.29–3.49 Å
Ni ×16 at 0.6422 0.1422 0.1422; neighbours 9 Sm at 2.81–3.49 Å
Volume 157.4 Å³ per formula unit, formation energy -38 kcal/mol
Same arrangement of atoms: MgSm4Ni, MgHo4Ru, MgPr4Ir, Ho4NiCd
>>>
(end of the data)


To claim an R&D tax credit, your business must be in a “qualified target industry” as defined in Section 288.106. It must also qualify for research credits against federal income tax for qualified research expenses, under Section 41 of the Internal Revenue Code.

Per the Florida Department of Revenue (DOR), businesses in the following industries are eligible for the tax credit:

  • Manufacturing
  • Life sciences
  • Information technology
  • Aviation and aerospace
  • Homeland security and defense
  • Cloud information technology
  • Marine sciences
  • Materials science
  • Nanotechnology industries

If your business does not fall into one of these categories, your application will be denied.

The R&D tax credit is also limited to C corporations who are liable for taxes that year. Partnerships and limited liability companies are not considered corporations under Florida State Statute 220.03. However, you may be able to claim some credit on behalf of corporate partners:

“ach corporate partner of a partnership may apply separately for an allocation of credit based on the corporation’s separate research expenses, including allocated partnership research expenses, if the corporate partner is a qualified target industry business.”

If you want to pursue tax credits as a partner, we suggest working with a knowledgeable accounting firm during the application process. This will help you avoid costly mistakes.

How much credit can you claim?

If approved, you may claim “10 percent of the amount of qualified research expenses incurred in Florida and allowed under s. 41, IRC, which exceeds the base amount, defined as the average of the qualified research expenses incurred in Florida for the four tax years prior to the calendar year for which the credit is determined.” Have your prior tax information handy to calculate the base amount.

Furthermore, the tax credit cannot exceed 50 percent of your total corporate income tax liability after all credits have been applied. If your application is approved and you receive credit in excess of what you’re allowed to claim, the remaining credit will carry forward for five years.

If the requested R&D tax credits for all Florida businesses exceeds the $9 million cap, the credits will be prorated among the approved applicants.

The Tax Credit Application Process

Savvy business owners should begin the process early to avoid missing out on this opportunity. This allows ample time to complete and double-check your required materials.

Businesses must first get a letter from the Florida Department of Economic Opportunity (DEO) certifying they’re in a qualified target industry. This form to request this letter is included with the application packet; you can also download it from the DEO website. This year, the deadline to request a letter was February 28, 2020—almost a month before tax credit applications opened.

DEO certification lasts three years, so if you have a letter dated 2018 or later, you can use it in your 2020 application. Businesses without DEO certification will not receive an allocation of funds. However, if you have been denied certification and issue a timely challenge, you may still apply for the credit.

Once you have your certification, you can file your R&D tax credit application with the DOR when the window opens. Make sure you have the following documents and information handy.

  • The application form.  This is completed online; the website will be available when the application window opens.
  • IRS and state tax forms. You will need to attach federal Form 6765 (Credit for Increasing Research Activities) and federal Form 3800 (General Business Credit) to Florida Form F‑1120 (Florida Corporate Income Tax Return).
  • The qualified target industry. This information is required on your application.
  • The NAICS code. Make sure that you have the correct NAICS code number for your business type, and know the number of employees within that code.
  • A description of your major activities, products and services. The application requires you to list these items for each NAICS code you put down.
  • Prior tax returns. You’ll need the past four years of your tax returns to calculate your base amount of qualified research expenses.

Applications for expenses incurred during the 2020 calendar year will open on March 20, 2021. Late applications are not accepted, so give yourself plenty of time to get DEO certification and everything else needed.

Accuracy is Critical

No matter how careful you are, mistakes can still happen on your R&D tax credit application. This often occurs when an applicant over- or underestimates their research expenses. If you overestimate your credit, the state will apply your prorated share to the amount you should have requested. If you underestimate, however, you will be stuck with the lower amount due to the allocation cap.

You can also run into difficulties if your information is incorrect or incomplete. If your NAICS code is just one digit off or you forget a form, your application could be rejected entirely.

We recommend working with a qualified manufacturing or technology services CPA firm when applying for R&D tax credits. With their industry knowledge and accounting expertise, they’ll help you sort through the application requirements, calculate your base amount and otherwise get your ducks in a row.

By starting the certification process now and having professionals at your side, you’re more likely to get the maximum R&D tax credit amount. And that can be just the boost your company needs.

All content provided in this article is for informational purposes only. Matters discussed in this article are subject to change. For up-to-date information on this subject please contact a James Moore professional. James Moore will not be held responsible for any claim, loss, damage or inconvenience caused as a result of any information within these pages or any information accessed through this site.